What not to do

Photo by Jim Chaput
Written by Jim Chaput
After a 19-year career in financial services, Jim left a leadership position to focus on health and fitness. Jim is a Master Practitioner of Applied Movement Neurology and holds Certificates in Applied Functional Science and 3DMAPS from the Gray Institute. His passion is empowering people to help resolve the pain, tension and insomnia that prevents them from living well.

Think about your typical day. How much of your time is spent on things that are not important to you?

For that “wasted” time, how much of it is required to support the things that are important to you? Could you automate any of this or make it more efficient? For example, set all of your monthly bills to auto-pay. Use your time on your commute to do something important.

Is there anything in your wasted time that is not required to support the things that are important to you? If it is not important to you, why do you spend any time on it? In the short term, maybe you have some obligations that are not easy to cut loose, but sooner or later you need to find another way.

If you stop doing the things that are not important to you, how much time could you free up for the things that matter?


  1. Duncs

    Great question… I often feel I’ve. not achieve much in any given day. And was listening to a clip on YouTube about this just now. The advice was first to wake up and smile about being alive. Then to make sure that we are ON. Not on autopilot but on and open for experiencing life.

    So I’m going to stop hitting autopilot mode (when I notice).

    • Pat

      Thank you for stopping me dead in my tracks .
      This is definitely a major problem in my life, wasting time , Years go by and the same piles of junk are still waiting for me to sort them out . I keep finding more and more reasons to procrastinate .
      I have surrounded myself with needless projects that just frustrate me because they are meaningless .built myself a trap .
      Maybe this is what causes them not to form in the bottom of my right foot .
      When I clear my mind then not seems to soften.
      But the Meaningless projects are still there and the knot comes back .
      Today I will eliminate one of those projects .
      Starting now!

  2. Jim Chaput

    Being present is a constant challenge. Multi-tasking is being bad at several things at once. Go all in on what you are doing until you are done, then move on to the next thing and go all in on that as well. Sounds simple, but it is not easy.

Unrelated to the piece above, simulation data:
'''
Solid-state reactions, energies at 0 K (calculated, from a machine-learned potential)

3 SrSe + 2 LuBr3 → 3 SrBr2 + Lu2Se3
Formation energies (kcal/mol): SrSe -109.8; LuBr3 -183.6; SrBr2 -169.7; Lu2Se3 -244.4.
ΔE = 3×(-169.7) + 1×(-244.4) − 3×(-109.8) − 2×(-183.6) ≈ -57 ± 10 kcal/mol

3 CdCl2 + Sc2Se3 → 3 CdSe + 2 ScCl3
Formation energies (kcal/mol): CdCl2 -94.2; Sc2Se3 -227.1; CdSe -34.7; ScCl3 -227.3.
ΔE = 3×(-34.7) + 2×(-227.3) − 3×(-94.2) − 1×(-227.1) ≈ -49 ± 10 kcal/mol

-----

Relaxed crystal structures (computed, ±0.7 kcal/mol per atom)

### Li4Ni3Mn3Sb2O16
Space group Cm (No. 8), 56 atoms in the conventional cell
Cell: a = 10.144 Å, b = 5.762 Å, c = 9.436 Å, β = 91.29 °
Li ×2 at 0.3403 0.0000 0.1024; neighbours 4 O at 1.84–2.00 Å
Li ×2 at 0.0018 0.0000 0.0132; neighbours 4 O at 1.74–2.01 Å
Li ×2 at 0.4958 0.5000 0.5050; neighbours 4 O at 1.79–1.91 Å
Li ×2 at 0.1727 0.5000 0.5931; neighbours 4 O at 1.89–2.07 Å
Mn ×4 at 0.4144 0.7545 0.7859; neighbours 6 O at 1.87–1.98 Å
Mn ×2 at 0.3269 0.5000 0.2834; neighbours 6 O at 1.83–2.00 Å
Ni ×2 at 0.1705 0.0000 0.7866; neighbours 6 O at 2.00–2.06 Å
Ni ×4 at 0.0830 0.2556 0.2877; neighbours 6 O at 1.95–2.14 Å
Sb ×2 at 0.3265 0.0000 0.5069; neighbours 6 O at 1.89–2.14 Å
Sb ×2 at 0.1601 0.5000 0.0155; neighbours 6 O at 1.94–2.12 Å
O ×4 at 0.4097 0.7472 0.4045; neighbours 1 Li at 1.91 Å, 1 Sb at 1.95 Å, 1 Mn at 2.00 Å, 1 Ni at 2.10 Å
O ×2 at 0.4813 0.0000 0.6649; neighbours 2 Mn at 1.95 Å, 1 Li at 2.07 Å, 1 Sb at 2.14 Å
O ×2 at 0.3454 0.0000 0.8910; neighbours 2 Mn at 1.87 Å, 1 Li at 2.00 Å, 1 Ni at 2.01 Å
O ×2 at 0.4904 0.5000 0.6946; neighbours 1 Li at 1.79 Å, 2 Mn at 1.88 Å, 1 Ni at 2.00 Å
O ×2 at 0.4867 0.5000 0.1970; neighbours 1 Li at 1.74 Å, 1 Mn at 1.83 Å, 2 Ni at 1.95 Å
O ×4 at 0.2688 0.7707 0.6598; neighbours 1 Mn at 1.88 Å, 1 Li at 1.94 Å, 1 Sb at 2.05 Å, 1 Ni at 2.06 Å
O ×2 at 0.3341 0.5000 0.8958; neighbours 2 Mn at 1.98 Å, 1 Li at 2.01 Å, 1 Sb at 2.12 Å
O ×2 at 0.1577 0.0000 0.4169; neighbours 1 Li at 1.86 Å, 1 Sb at 1.89 Å, 2 Ni at 2.05 Å
O ×4 at 0.2489 0.2802 0.1526; neighbours 1 Mn at 1.93 Å, 1 Li at 1.93 Å, 1 Sb at 2.01 Å, 1 Ni at 2.14 Å
O ×2 at 0.1791 0.5000 0.3929; neighbours 1 Mn at 1.84 Å, 1 Li at 1.89 Å, 2 Ni at 1.97 Å
O ×4 at 0.0779 0.2489 0.9013; neighbours 1 Li at 1.95 Å, 1 Mn at 1.96 Å, 1 Sb at 1.98 Å, 1 Ni at 2.04 Å
O ×2 at 0.0177 0.5000 0.1487; neighbours 1 Li at 1.84 Å, 1 Sb at 1.94 Å, 2 Ni at 2.03 Å
Volume 275.7 Å³ per formula unit, formation energy -1183 kcal/mol

---

### Li4Ni3Mn2Sb3O16
Space group Cm (No. 8), 56 atoms in the conventional cell
Cell: a = 10.297 Å, b = 6.013 Å, c = 9.463 Å, β = 92.62 °
Li ×2 at 0.6691 0.0000 0.8888; neighbours 4 O at 1.94–2.02 Å
Li ×2 at 0.9626 0.0000 0.9809; neighbours 4 O at 1.72–2.23 Å
Li ×2 at 0.9811 0.0000 0.5014; neighbours 4 O at 1.81–2.00 Å
Li ×2 at 0.3299 0.0000 0.4057; neighbours 4 O at 1.91–2.11 Å
Mn ×2 at 0.6739 0.0000 0.4999; neighbours 6 O at 1.79–2.23 Å
Mn ×2 at 0.3502 0.0000 0.9724; neighbours 6 O at 1.78–2.37 Å
Ni ×2 at 0.8315 0.0000 0.2149; neighbours 6 O at 2.00–2.14 Å
Ni ×4 at 0.4182 0.7534 0.7131; neighbours 6 O at 1.99–2.14 Å
Sb ×4 at 0.5874 0.7517 0.2114; neighbours 6 O at 1.92–2.04 Å
Sb ×2 at 0.1704 0.0000 0.7114; neighbours 6 O at 1.93–2.06 Å
O ×4 at 0.5859 0.7397 0.5976; neighbours 1 Sb at 1.98 Å, 1 Li at 2.00 Å, 1 Mn at 2.05 Å, 1 Ni at 2.09 Å
O ×2 at 0.5213 0.0000 0.3363; neighbours 2 Sb at 2.04 Å, 1 Li at 2.11 Å, 1 Mn at 2.15 Å
'''

    • Pat

      Perfect timing.
      Perfect advice.
      I am focused and hopeful.